Are you a teabagger?

Are you a teabagger or what?

  • Yes I'm a teabagger

    Votes: 8 38.1%
  • pretty far to the right

    Votes: 1 4.8%
  • Just a little to the right

    Votes: 2 9.5%
  • Naw, I just hate Obama

    Votes: 4 19.0%
  • i'm just seeking attention

    Votes: 6 28.6%

  • Total voters
I don't know... I always thought that they ought to be called 'teabagees'. (That doesn't look right, how the hell would you spell that?). The teabaggers are the poiticians and the becks/limbaughs. Not that I'm any more fond of leftwingnuts who follow ideology in lockstep.
hmm because we need people like Maxine Waters, Ole Nancy Pelosi, or Barry Soetoro who are in charge of this country:clap: Libs , Republican.. I dont care, fire every single one of them and get back to the basics ,not taking over our companies,health care,jacking up taxes or the goverment give aways go to youtube and search the gems that are speaking for your lib policies and then tell me what you think, unless you just dont care? i dont need to show videos of some toothless ignorant man looking to belong go ahead and search for the ones in power who are dumber than the teabaggers...:wall:
i would tea bag pelosi ,does that count?

she kinda looks like an old mans testicle. :mrgreen:

come on medi wouldnt you rather be the guy dunking your nut sack in the establishments mouth

or be the establishment getting shweaty balls dunked into your gobbler?:bigjoint:

simple choice for me, i like me balls sucked:bigjoint: specially by the well to do establishment:bigjoint:
come on medi wouldnt you rather be the guy dunking your nut sack in the establishments mouth

or be the establishment getting shweaty balls dunked into your gobbler?:bigjoint:

simple choice for me, i like me balls sucked:bigjoint: specially by the well to do establishment:bigjoint:
I would agree. I was a little bit pissed about the comparison of Ms Pelosi's face and old mans balls. I'd like to think my balls are much more presentable than that picture, LOL.
I would agree. I was a little bit pissed about the comparison of Ms Pelosi's face and old mans balls. I'd like to think my balls are much more presentable than that picture, LOL.

hell yea i wouldnt put my balls in pelosi's mouth unless......

well now that i think about it, yes yes i would put my balls in her mouth,:-P it would be so nice and take pics of it and put it on protest signs,

<<<
Calculated positions (Å), relaxed molecules. Atoms in no particular order

atom  x (Å)   y (Å)   z (Å)
C1    -1.227  -0.026  -1.712
H2    0.571   -0.448  3.655
C3    -0.447  -1.005  -1.240
H4    1.205   1.043   -0.947
N5    0.842   0.175   2.907
C6    2.139   0.377   0.864
H7    -1.081  1.032   -1.548
H8    -3.836  -0.495  -0.801
H9    3.411   1.550   -0.342
C10   0.967   0.452   -0.060
C11   1.940   -0.406  2.131
H12   -3.778  1.140   -1.545
H13   -0.661  -2.034  -1.493
C14   3.283   1.002   0.580
O15   0.632   -0.881  -0.452
H16   1.138   1.043   3.334
O17   -2.615  -1.966  -2.808
H18   0.108   0.890   0.454
H19   4.119   0.974   1.265
C20   -3.887  0.072   -1.729
S21   -2.549  -0.485  -2.794
H22   2.890   -0.455  2.670
H23   -4.818  -0.127  -2.255
H24   1.654   -1.424  1.868

Bonds of each atom but hydrogen, with their lengths:
C1: C3 1.338, H7 1.081, S21 1.769
C3: C1 1.338, H13 1.081, O15 1.342
N5: H2 1.010, C11 1.465, H16 1.012
C6: C10 1.494, C11 1.503, C14 1.334
C10: H4 1.092, C6 1.494, O15 1.429, H18 1.093
C11: N5 1.465, C6 1.503, H22 1.093, H24 1.090
C14: C6 1.334, H9 1.080, H19 1.081
O15: C3 1.342, C10 1.429
O17: S21 1.483
C20: H8 1.089, H12 1.089, S21 1.799, H23 1.088
S21: C1 1.769, O17 1.483, C20 1.799

Double bonds: C1=C3, C6=C14, O17=S21

C3=C1 E: O15 and S21 on opposite sides

SMILES: C=C(CN)CO/C=C/[S@](C)=O

Atoms in the order of the SMILES: C14, C6, C11, N5, C10, O15, C3, C1, S21, C20, O17

atom  x (Å)   y (Å)   z (Å)
C1    -2.202  -1.358  2.447
H2    0.911   2.374   2.770
C3    -1.730  -2.169  0.241
O4    1.166   0.888   1.272
C5    -1.395  -1.346  1.312
O6    -0.826  0.500   -1.282
C7    2.539   1.845   -2.986
C8    -3.328  -2.165  2.523
H9    0.801   -1.749  -0.038
C10   0.246   -1.647  -0.974
H11   -3.945  -2.164  3.409
H12   0.808   -2.149  -1.758
C13   -3.656  -2.975  1.437
C14   1.548   1.683   -1.857
C15   2.032   2.324   -0.565
H16   -3.097  -3.606  -0.547
C17   1.083   2.144   0.582
H18   2.628   2.152   2.152
C19   -2.862  -2.980  0.301
H20   2.165   1.371   -3.891
C21   1.564   2.077   1.960
H22   2.173   3.392   -0.747
H23   -0.544  -0.684  1.276
H24   0.063   2.471   0.416
H25   3.492   1.389   -2.723
O26   -1.010  -2.265  -0.918
O27   1.395   0.264   -1.640
C28   0.167   -0.174  -1.310
H29   -1.941  -0.716  3.279
H30   3.002   1.899   -0.295
H31   -4.530  -3.609  1.477
H32   2.703   2.902   -3.190
H33   0.574   2.085   -2.132

Bonds of each atom but hydrogen, with their lengths:
C1: C5 1.393, C8 1.387, H29 1.083
C3: C5 1.392, C19 1.394, O26 1.368
O4: C17 1.435, C21 1.430
C5: C1 1.393, C3 1.392, H23 1.079
O6: C28 1.200
C7: C14 1.511, H20 1.088, H25 1.089, H32 1.089
C8: C1 1.387, H11 1.080, C13 1.394
C10: H9 1.093, H12 1.087, O26 1.401, C28 1.513
C13: C8 1.394, C19 1.386, H31 1.080
C14: C7 1.511, C15 1.521, O27 1.444, H33 1.089
C15: C14 1.521, C17 1.500, H22 1.093, H30 1.093
C17: O4 1.435, C15 1.500, C21 1.461, H24 1.084
C19: C3 1.394, C13 1.386, H16 1.080
C21: H2 1.082, O4 1.430, C17 1.461, H18 1.084
O26: C3 1.368, C10 1.401
O27: C14 1.444, C28 1.345
C28: O6 1.200, C10 1.513, O27 1.345

Double bond: O6=C28
Aromatic bonds: C1:C5, C1:C8, C3:C5, C3:C19, C8:C13, C13:C19

C14 [C@H]: H33, C15, O27 anticlockwise seen from C7

SMILES: C[C@H](C[C@@H]1CO1)OC(=O)COc1ccccc1

Atoms in the order of the SMILES: C7, C14, C15, C17, C21, O4, O27, C28, O6, C10, O26, C3, C5, C1, C8, C13, C19

atom  x (Å)   y (Å)   z (Å)
O1    0.328   -3.060  1.349
H2    -1.303  0.486   -1.110
O3    -0.432  -0.846  2.585
>>>
Back to the article.

"Pelosi is a closet teabagger, my balls are on her chin!"

but first she gonna have to take out dem denchures so she can gum my balls for a bit, these things aint gonna suck themselves ya know:-P

poor london,

didnt realize your liberal world would come crumbling down upon you so quickly did you?

I understand how you feel, i was surprised how they would bash Bush no matter what cost the country had to bare because of it.

our 2 parties have really hurt our nation and divided us exaclty how they planned.

there is no old wise man to lead us. dont look for him

its me and you.

poor london,

didnt realize your liberal world would come crumbling down upon you so quickly did you?

I understand how you feel, i was surprised how they would bash Bush no matter what cost the country had to bare because of it.

our 2 parties have really hurt our nation and divided us exaclty how they planned.

there is no old wise man to lead us. dont look for him

its me and you.
I kinda can see your point, but I never bashed Bush until his last term....He was my Commander-in-chief his first I at least gave him and his ideas a chance. Never saw that here !!!! but I do agree it is up to me and you...No man is an island and no man stands alone.

Yep this is what I thought it was.

You people that are tea baggers. You have the right heart, but you are unknowing fools.

You people that hate the tea baggers, you bought in to it as much as the tea baggers did.

To both groups. You are part of the 90%. Enjoy your life of television. Congrats.
Happens on both sides, take a video camera to any political event and youll find a bunch of zombified retards pulling talking points out of their ass and screaming about taxes when they dont know what else to say.

Its because these people are part of the 90% of everyone that is useless. How do you end a perpetual tug of war with retards and their televised coaches on each end?

The only thing I can think of is to destroy the TV. That or genocide. Not down with the latter.

The problem is alot of folks have gone so far to the left that it looks like we are miles apart, when in reality "right wingers" are not far from the middle.:bigjoint:

You hit the nail on the head. There aren't any Right wing extremists here - only people who look that way compared to the many Left wing extremists, like the guy who said he doesn't have a fair chance.

Bad press, including major mockery of the plan by comedian Jon Stewart, led to President Obama abandoning his proposal to require veterans carry private health insurance to cover the estimated $540 million annual cost to the federal government of treatment for injuries to military personnel received during their tours on active duty. The President admitted that he was puzzled by the magnitude of the
opposition to his proposal.


"Look, it's an all volunteer force," Obama complained. "Nobody made these guys go to war. They had to have known and accepted the risks. Now they whine about bearing the costs of their choice? It doesn't compute.." "I thought these were people who were proud to sacrifice for their country, "Obama continued "I wasn't asking for blood, just money. With the country facing the worst financial crisis in its history, I'd have thought that the patriotic thing to do would be to try to help reduce the nation's deficit. I guess I underestimated the
selfishness of some of my fellow Americans."


atleast when al capone kicked your ass he gave you money for the hospitol bill

its a bad idea for a person to lie through thier teeth when running for president about how non mainsteam & extream your real ideas really are

this guy sold us a cute hybrid minivan and is trying to stick us with a vespa scooter and no one wants it

and he wonders why?

because you are a liar,.......they never even wanted the vespa, thats why you had to lie to them remember Obama?

none of this is obamas fault its the the idiots who voted for him to be in office,

although he did lie tho so maybe legally its not thier fault

ya its his fault for lieing.
lol wow never heard this one. I been a lil out of the loop on Obama lately. While I agree with Obama here, I probably would not if we were fighting wars in defense of the United States.


Bad press, including major mockery of the plan by comedian Jon Stewart, led to President Obama abandoning his proposal to require veterans carry private health insurance to cover the estimated $540 million annual cost to the federal government of treatment for injuries to military personnel received during their tours on active duty. The President admitted that he was puzzled by the magnitude of the
opposition to his proposal.


"Look, it's an all volunteer force," Obama complained. "Nobody made these guys go to war. They had to have known and accepted the risks. Now they whine about bearing the costs of their choice? It doesn't compute.." "I thought these were people who were proud to sacrifice for their country, "Obama continued "I wasn't asking for blood, just money. With the country facing the worst financial crisis in its history, I'd have thought that the patriotic thing to do would be to try to help reduce the nation's deficit. I guess I underestimated the
selfishness of some of my fellow Americans."
